+++
**Geometry, calculated (gas phase, Å, at the energy minimum)**

23
C10H12O
C -1.393 1.255 0.617
H -1.787 -1.034 -1.077
C -0.472 0.417 -0.221
C 1.471 -0.105 -1.502
C 0.419 -1.217 -1.666
O 1.150 0.441 2.243
H -4.965 0.216 0.393
C 1.015 0.695 -0.264
H 2.486 -0.488 -1.399
C 1.318 -0.907 1.779
H 2.821 0.445 0.958
H 0.234 -1.458 -2.712
H 0.394 -1.410 1.522
C -2.795 0.853 0.531
C 1.757 0.227 0.968
H -1.060 1.217 1.656
H 1.446 0.544 -2.376
H 2.049 -1.486 2.328
C -3.947 0.510 0.454
H -1.301 2.301 0.310
H 0.730 -2.145 -1.177
H 1.217 1.763 -0.382
C -0.787 -0.633 -0.981
SMILES: C#CCC1=CCC[C@@H]1[C@@H]1CO1

23
C10H12O
C 0.849 -1.585 0.478
H -0.205 -1.135 -1.288
H 2.031 0.927 0.253
C -0.224 -0.818 -0.239
C -1.615 -1.026 0.389
C -1.199 1.299 0.103
C 1.278 2.766 -0.405
H 0.952 -1.361 1.537
C 1.256 3.970 -0.357
H -1.487 -1.256 1.449
H -1.315 2.372 0.156
H -2.976 0.353 -0.634
H 1.724 -3.601 0.712
H 1.246 5.031 -0.316
C -0.046 0.684 -0.167
O 2.100 -1.719 -0.204
H -2.973 0.544 1.109
C 1.307 -2.891 0.010
H -2.159 -1.854 -0.063
C -2.336 0.326 0.252
C 1.289 1.307 -0.453
H 0.865 -3.309 -0.887
H 1.635 0.975 -1.436
SMILES: C#CCC1=CCC[C@@H]1[C@H]1CO1

34
C13H14FNO4S
C 0.718 0.538 -3.357
H 1.205 -1.817 -0.832
C 1.451 -0.959 -1.453
C 0.357 -0.676 -2.475
C -0.958 -0.215 -1.864
H -1.148 1.426 0.815
H 1.615 -0.097 -0.805
F -1.482 2.186 -1.287
C -1.985 0.384 -2.856
C -0.694 -0.663 0.922
H 2.383 -1.177 -1.974
C 0.690 -1.395 2.704
C -0.616 0.648 1.345
H 1.788 0.721 -3.400
H -0.289 2.969 2.441
C 1.613 0.163 4.355
H 2.069 -0.742 4.792
C -1.037 1.259 -2.145
S -1.695 -1.041 -0.490
H 0.335 0.422 -4.371
C 0.155 0.975 2.474
C -0.053 -1.712 1.585
H 1.198 -2.175 3.256
H 0.758 2.453 3.738
C 0.813 -0.076 3.158
O -1.581 -2.447 -0.741
N 0.270 2.262 2.878
H 0.197 -1.556 -3.098
O -2.978 -0.438 -0.279
H -2.995 0.396 -2.475
O 1.796 1.248 4.880
H -1.861 0.171 -3.908
O 0.117 1.691 -2.756
H -0.152 -2.724 1.223
SMILES: C[C@@H]1CO[C@@]2(F)C[C@@]12S(=O)(=O)c1ccc(C=O)c(N)c1
+++

Write out the line before this that has "2.069 -0.742".

H 2.069 -0.742 4.792

Newsletter Fiscal Noviembre 21

Tax Newletter

November 21

Daniel Tarroja, Tax Associate Director
Newsletter Fiscal Noviembre 21
  1. Regulations
    • Legislative Royal Decree 24/2021, of 2 November on the transposition of European Union Directives in the areas of covered bonds, cross-border distributions of collective investment undertakings, open data and reuse of public sector information, exercise of copyright and related rights applicable to certain online transmissions and retransmissions of radio and television programmes, temporary exemptions for certain imports and supplies, of consumers and for the promotion of clean and energy efficient road transport vehicles.
  2. Latest rulings
  3. Value Added Tax (VAT)

    • Ruling of the Court of Justice of the European Union of 11 November 2021. Case C‑281/20. VAT. Directive 2006/112/EC. Right of deduction. Burden of proof.Invoice referring to a fictitious supplier.
      • According to the principle of fiscal neutrality, a taxable person must be refused the right to deduct value added tax (VAT) relating to the acquisition of goods supplied to that taxable person where he or she has knowingly mentioned a fictitious supplier on the invoice which that taxable person him- or herself has issued in respect of that transaction under the reverse charge procedure, if, taking into account the factual circumstances and the evidence provided by that taxable person, the information necessary to verify that the true supplier had the status of taxable person is lacking, or if it is established to the requisite legal standard that the taxable person has committed VAT fraud or knew or ought to have known that the transaction relied on as a basis for the right of deduction was connected with such a fraud.
    • Ruling of the Court of Justice of the European Union of 21 October 2021. Case C396/20. VAT. Refund modalities. Taxable person not established in the Member State of refund. Directive 2008/9/EC.
      • Interpreted in the light of the principles of fiscal neutrality and good administration, Council Directive 2008/9/EC of 12 February 2008 precludes the tax administration of the Member State of refund, where it has become certain, in the light of additional information provided by the taxable person, that the actual input VAT liability, as mentioned in the invoice attached to the refund application, is higher than the amount indicated in that application, from refunding the VAT only up to the latter amount, without having first urged the taxable person, diligently and by the most appropriate means, to correct his refund application with an application deemed to have been submitted on the date of the initial application.
    • Ruling of the Court of Justice of the European Union of 21 October 2021. Case C-80/20. VAT. VAT refund. Taxable persons established in a Member State different than the Member State of the refund. Directive 2006/112/EC.
      • The right to a refund of VAT on the supply of goods cannot be exercised by a taxable person who is not established in the Member State of refund, but who is established in another Member State, if that taxable person does not hold an invoice. Only if a document is vitiated in such a way as to deprive the national tax administration of the information necessary to substantiate a refund application is it possible to consider that such a document does not constitute an 'invoice' within the meaning of Directive 2006/112, as amended by Directive 2010/45.
      • An application for a refund of VAT for a given refund period cannot be refused on the sole ground that such VAT became chargeable during a previous refund period, insofar as it was not invoiced until that given period.
      • The unilateral cancellation of an invoice by a supplier, after the adoption by the Member State of refund of a decision rejecting the application for a VAT refund based on that invoice, and where that decision had already become final, followed by the issue by that supplier, during a subsequent refund period, of a new invoice corresponding to the same supplies, without the latter being called into question, has no bearing on the existence of the right to a refund of VAT which has already been exercised or on the period in respect of which that right must be exercised.
    • Supreme Court Ruling of 13 October 2021. Appeal 3691/2020. VAT. General Tax Law (LGT). Imposition of penalty.
      • The penalty regulated in article 191.6 LGT that applies to the deferred filing of VAT tax returns to a subsequent quarter, in contravention of the requirements of article 27.4 LGT, does not violate EU law or constitutional principles, although the effect of applying the penalty rule results in a fine that is higher than what the taxpayer should pay for the non-timely filing without prior notice when, as in this case, the application of such a surcharge is not possible, because

      Personal Income Tax (IRPF)

    • Query V2273-21 of 12 August 2021. Personal Income Tax. Form 151. Remote work.
      • The person asking the question is a worker subject to the special rules applicable to workers posted to Spanish territory for the 2017 to 2022 tax periods (barring resignation or termination). In March 2021, she changed jobs, joining a company located in Germany. Due to COVID, she could not move and had to work remotely. However, she intends to move to Germany in August 2021 to begin working in person. Her question is whether on form 151 (personal income tax return for taxpayers subject to the special rules applicable to workers posted to Spanish territory) for the tax period 2021, she must pay tax on all income earned during that period, that is, if in addition to the income earned through March from her employer in Spain, she must also include the income earned in her new job from the company in Germany.
      • Based on the information in the query, the taxpayer will live in Spain for more than 183 days in 2021, so the end of the posting to Spanish territory would not entail a change of tax residence in Spain for that year and the income earned from an activity carried out after the notification date of the end of the posting is not eligible for the special provision in the aforementioned article 93.2.b) of the personal income tax law (LIRPF), without prejudice to their taxation if the income in question is understood to have been earned in Spain pursuant to the provisions of the consolidated text of the Non-Resident Income Tax Law (TRLIRNR). If it is concluded that such earned income is not considered income earned in Spain, the taxpayer (who would be taxed as an IRPF 2021 taxpayer under the special rules in article 93 LIRPF), would not have to pay tax on that income. Only income from work that is directly or indirectly derived from a personal activity carried out in Spanish territory is subject to personal income tax in Spain.
      • Consequently, to the extent that the taxpayer does not perform the work in Spain (according to her letter, from August onwards), the income earned from the German company for work performed in Spain, as of the notification date of the end of the assignment, will not be considered earned in Spain and therefore she will not have to pay tax on that income when she files her personal income tax return on form 151 for 2021.